In this post we will show you step by step process to Create a new Project in Angular. This will be helpful for the beginners who want to learn Angular from scrap to Create new angular App using Angular CLI. The Angular has come a long way since its started it journey from the first version as Angular 2. Now it is very easy to create new project as simple as installation of Angular CLI and running the ng new command.
Table of Contents
What is Angular CLI
Angular CLI helps us to create an Angular application with all the configuration files and packages using single command. Angular CLI also helps us to add features like Angular component, Angular directives and Angular services etc. to existing Angular Applications.
By using Typescript, webpack (for Module bundling), karma (for unit testing), Protractor (for and end to end testing) Angular CLI creates the Angular Application.
Lets see how to we can Create a new Angular project
Before starting lets setup some basic developer environment and install the required tools. It must be installed before stepping ahead with development.
- Visual Studio Code (You can use any editor of your choice)
- NPM Package Manager
Now lets Start Installing Angular CLI
Our first step will be to install Angular CLI. Npm install command is uses to install Angular CLI.
1 | npm install -g @angular/cli@latest |
The command we are using above given will install the latest version of Angular CLI in your machine. Point to be noted is we have used -g flag which stand for global is used to install Angular CLI system wide globally and It can we used in your all projects.
How to check Angular CLI Version
You can use ng –version to check the current installed Angular CLI version.
1 | ng --version |
How to install any specific version of Angular CLI
1 | Npm install -g @angular/cli@wished-version-name-here |
By using command above just putting version name in place of “wished-version-name-here” you can install your desired version of Angular CLI.
Creating a new Angular Application
It is now become very simple to create a new Angular project using Angular CLI. All you need to just run the given commands from the prompt
1 | ng new GettingStarted |

So here in this command I am naming my project as GettingStarted and by doing this it will create a folder of GettingStarted and will copy the all the required dependencies and configuration settings here. Lets find out what Angular CLI does after ng new command.
- Creates a new directory GettingStarted (which will be your project name).
- It will Setup the directory structure for the application
- Downloads and installs Angulara libraries and other dependencies
- Install and configures TypeScript
- Install and configures Karma and Protractor for testing

Note: Angular CLI will let you choose options for your project styling like CSS, SCSS, SASS, LESS and stylus. You can select any style method for your project.
And yes, one more important thing you can Migrate from CSS to SCSS stylesheets for an existing Angular Project, check here
Running your new Angular Project
Just type ng serve to command area to run your application
1 | ng serve |
The Angular command given above will invoke the Webpack development server. The server will keeps a watch on our project folder. Any changes to code compiles the project again.
We can also your npm start in place of ng serve works similarly.
Web Development server listen on HTTP Port 4200 by default, Hence I will open in browser at http://localhost:4200/ and you will see Getting Started app is running here.

[Task]
Count the lines further on that hold "groups"?

[Data]
# Calculated bond strengths of CC(=O)OCCBr (gas phase, 298.15 K, machine-learned potential, ±1.8 kJ/mol)

| bond | radicals formed | bond dissociation enthalpy (kJ/mol) |
| --- | --- | --- |
| C-C | [CH3] + O=[C]OCCBr | 397.3 |
| C-O | C[C]=O + [O]CCBr | 416.7 |
| C-O | CC([O])=O + [CH2]CBr | 359.7 |
| C-C | [CH2]OC(C)=O + [CH2]Br | 371.6 |
| C-Br | [CH2]COC(C)=O + [Br] | 297.5 |
| C-H | [CH2]C(=O)OCCBr + [H] | 412.3 |
| C-H | CC(=O)O[CH]CBr + [H] | 395.4 |
| C-H | CC(=O)OC[CH]Br + [H] | 413.9 |


Proton affinities (computed, gas phase, 298.15 K, machine-learned potential, ±0.02 eV)

O=C(O)C1C(=O)NC1O:

ion formed: atom, proton affinity (eV)
- O=C(O)C1C(=[OH+])NC1O: O, 8.676
- O=C1NC(O)C1C(O)=[OH+]: O, 8.348

O=C(O)C1C(=O)NC1c1ccc(F)cc1:

- O=C(O)C1C(=[OH+])NC1c1ccc(F)cc1: O, 8.906
- O=C1NC(c2ccc(F)cc2)C1C(O)=[OH+]: O, 8.567

O=C(O)C1NC(=O)C1OC(F)(F)F:

- O=C(O)C1NC(=[OH+])C1OC(F)(F)F: O, 8.510
- O=C1NC(C(O)=[OH+])C1OC(F)(F)F: O, 7.962
- O=C([OH2+])C1NC(=O)C1OC(F)(F)F: O, 7.188

O=C(O)C1NC(=O)C1Oc1ccccc1:

- O=C(O)C1NC(=[OH+])C1Oc1ccccc1: O, 8.832
- O=C1NC(C(O)=[OH+])C1Oc1ccccc1: O, 8.496
- O=C(O)C1NC(=O)C1[OH+]c1ccccc1: O, 8.476

O=C(O)CC1C(=O)NC1c1ccc(F)cc1:

- O=C(O)CC1C(=[OH+])NC1c1ccc(F)cc1: O, 9.396

O=C(O)CC1CC(=O)N1:

- O=C(O)CC1CC(=[OH+])N1: O, 9.030

O=C(O)CC1CNC1=O:

- O=C(O)CC1CNC1=[OH+]: O, 9.374

O=C(O)CC1NC(=O)C1c1ccco1:

- O=C(O)CC1NC(=[OH+])C1c1ccco1: O, 9.121

O=C1CC(B(O)O)N1:

- OB(O)C1CC(=[OH+])N1: O, 9.078

O=C1CC(C(=O)O)N1:

- O=C(O)C1CC(=[OH+])N1: O, 8.739
- O=C1CC(C(O)=[OH+])N1: O, 8.200
- O=C1CC(C(=O)[OH2+])N1: O, 7.332

O=C1CC(C(F)(F)F)N1:

- [OH+]=C1CC(C(F)(F)F)N1: O, 8.502

O=C1CC(C2CC2)N1:

- [OH+]=C1CC(C2CC2)N1: O, 9.104


Reaction thermochemistry, calculated (isolated molecules, 298.15 K, ±3 kJ/mol)

reaction: type | heat of reaction (kJ/mol) | ΔG (kJ/mol)
O=C(O)c1cc(C(F)(F)F)no1 + nitric acid, O[N+](=O)[O-] ⇌ O=C(O)c1onc(C(F)(F)F)c1[N+](=O)[O-] + water, O: nitration of the aromatic ring with nitric acid | -61 | -51
O=C(O)c1cc(C(F)(F)F)no1 + methanol, CO ⇌ COC(=O)c1cc(C(F)(F)F)no1 + water, O: esterification with methanol | -24 | -19
O=C(O)c1cc(C(F)(F)F)no1 ⇌ FC(F)(F)c1ccon1 + carbon dioxide, O=C=O: loss of carbon dioxide | -39 | -83
O=C(O)c1cc(C(F)(F)F)no1 + chlorine, ClCl ⇌ O=C(O)c1onc(C(F)(F)F)c1Cl + hydrogen chloride, Cl: chlorination of the aromatic ring | -92 | -89
O=C(O)c1cc(C(F)(F)F)on1 ⇌ FC(F)(F)c1ccno1 + carbon dioxide, O=C=O: loss of carbon dioxide | -39 | -83
O=C(O)c1cc(C(F)(F)F)on1 + nitric acid, O[N+](=O)[O-] ⇌ O=C(O)c1noc(C(F)(F)F)c1[N+](=O)[O-] + water, O: nitration of the aromatic ring with nitric acid | -54 | -48
O=C(O)c1cc(C(F)(F)F)on1 + methanol, CO ⇌ COC(=O)c1cc(C(F)(F)F)on1 + water, O: esterification with methanol | -23 | -18
O=C(O)c1cc(F)on1 + methane, C ⇌ Cc1cc(F)on1 + formic acid, O=CO: exchange of groups with methane | 8 | -2
O=C(O)c1cc(F)on1 + nitric acid, O[N+](=O)[O-] ⇌ O=C(O)c1noc(F)c1[N+](=O)[O-] + water, O: nitration of the aromatic ring with nitric acid | -63 | -59
O=C(O)c1cc(F)on1 + methylamine, CN ⇌ CNC(=O)c1cc(F)on1 + water, O: condensation of the acid with methylamine | -50 | -49
O=C(O)c1cc(F)on1 + methanol, CO ⇌ COC(=O)c1cc(F)on1 + water, O: esterification with methanol | -23 | -19

[Answer]
1